Write out the line below that has "225), 40".

~~~
# Lowest-energy products of mixtures of solids, 0 K (computed, machine-learned potential)

BaCl2 + La: no products of lower energy found

IrSe2 + 2 Cd = Ir + 2 CdSe
Formation energies (eV): IrSe2 −1.160; Cd 0.000; Ir 0.000; CdSe −1.506.
ΔE = 1×(0.000) + 2×(−1.506) − 1×(−1.160) − 2×(0.000) ≈ −1.85 ± 0.19 eV

Cr2Se3 + 6 K = 2 Cr + 3 K2Se
Formation energies (eV): Cr2Se3 −3.618; K 0.000; Cr 0.000; K2Se −3.842.
ΔE = 2×(0.000) + 3×(−3.842) − 1×(−3.618) − 6×(0.000) ≈ −7.91 ± 0.4 eV

As2Se3 + 3 Pb = 2 As + 3 PbSe
Formation energies (eV): As2Se3 −0.705; Pb 0.000; As 0.000; PbSe −1.014.
ΔE = 2×(0.000) + 3×(−1.014) − 1×(−0.705) − 3×(0.000) ≈ −2.34 ± 0.3 eV

Tm2O3 + Zn: no products of lower energy found

PdBr2 + NiBr2: no products of lower energy found

BaI2 + NdI3: no products of lower energy found

TbCl3 + Gd = Tb + GdCl3
Formation energies (eV): TbCl3 −10.494; Gd 0.000; Tb 0.000; GdCl3 −10.527.
ΔE = 1×(0.000) + 1×(−10.527) − 1×(−10.494) − 1×(0.000) ≈ −0.03 ± 0.1 eV

-----

Relaxed crystal structures (computed, ±1.2 kcal/mol per atom)

Rb2KCO3F
Space group C2 (No. 5), 32 atoms in the conventional cell
Cell: a = 12.029 Å, b = 7.589 Å, c = 6.963 Å, β = 118.86 °
K ×4 at 0.7904 0.0394 0.5793; neighbours 2 F at 2.56 Å, 5 O at 2.77–3.17 Å
Rb ×2 at 0.5000 0.1812 0.0000; neighbours 2 F at 2.70 Å, 5 O at 2.90–3.05 Å
Rb ×4 at 0.7838 0.9671 0.0694; neighbours 2 F at 2.71 Å, 5 O at 2.88–3.07 Å
Rb ×2 at 0.5000 0.8180 0.5000; neighbours 2 F at 2.71 Å, 5 O at 2.87–3.01 Å
C ×2 at 0.5000 0.7445 0.0000; neighbours 3 O at 1.29 Å
C ×2 at 0.5000 0.2513 0.5000; neighbours 3 O at 1.29 Å
O ×4 at 0.5872 0.8293 0.1651; neighbours 1 C at 1.29 Å, 2 K at 2.77–3.17 Å, 3 Rb at 2.90–2.98 Å
O ×2 at 0.5000 0.5739 0.0000; neighbours 1 C at 1.29 Å, 2 K at 2.81 Å, 3 Rb at 2.98 Å
O ×4 at 0.5908 0.1661 0.6597; neighbours 1 C at 1.29 Å, 4 Rb at 2.87–3.07 Å, 1 K at 2.88 Å
O ×2 at 0.5000 0.4218 0.5000; neighbours 1 C at 1.29 Å, 3 Rb at 2.89–3.01 Å, 2 K at 2.97 Å
F ×4 at 0.2475 0.7526 0.2656; neighbours 2 K at 2.56 Å, 4 Rb at 2.70–2.72 Å
Volume 139.2 Å³ per formula unit, formation energy -406 kcal/mol

Co4Cu10MnSn5S20
Space group I-4 (No. 82), 80 atoms in the conventional cell
Cell: a = 5.390 Å, c = 54.055 Å
Mn ×2 at 0.5000 0.5000 0.0000; neighbours 4 S at 2.41 Å
Co ×4 at 0.0000 0.0000 0.1009; neighbours 4 S at 2.30 Å
Co ×4 at 0.5000 0.5000 0.2004; neighbours 4 S at 2.30 Å
Cu ×2 at 0.0000 0.0000 0.0000; neighbours 4 S at 2.31 Å
Cu ×4 at 0.5000 0.5000 0.1013; neighbours 4 S at 2.30 Å
Cu ×4 at 0.0000 0.0000 0.2003; neighbours 4 S at 2.31 Å
Cu ×4 at 0.0000 0.5000 0.4484; neighbours 4 S at 2.31 Å
Cu ×4 at 0.5000 0.0000 0.1507; neighbours 4 S at 2.31 Å
Cu ×2 at 0.0000 0.5000 0.2500; neighbours 4 S at 2.31 Å
Sn ×4 at 0.5000 0.0000 0.4486; neighbours 4 S at 2.40 Å
Sn ×4 at 0.0000 0.5000 0.1507; neighbours 4 S at 2.41 Å
Sn ×2 at 0.5000 0.0000 0.2500; neighbours 4 S at 2.41 Å
S ×8 at 0.7653 0.7503 0.0258; neighbours 2 Cu at 2.31 Å, 1 Sn at 2.40 Å, 1 Mn at 2.41 Å
S ×8 at 0.2567 0.2410 0.1250; neighbours 1 Co at 2.30 Å, 2 Cu at 2.30 Å, 1 Sn at 2.41 Å
S ×8 at 0.7576 0.7417 0.2243; neighbours 1 Co at 2.30 Å, 2 Cu at 2.31 Å, 1 Sn at 2.41 Å
S ×8 at 0.2573 0.2413 0.3235; neighbours 1 Co at 2.30 Å, 2 Cu at 2.31 Å, 1 Sn at 2.41 Å
S ×8 at 0.7584 0.7433 0.4228; neighbours 1 Co at 2.30 Å, 2 Cu at 2.30 Å, 1 Sn at 2.41 Å
Volume 785.1 Å³ per formula unit, formation energy -485 kcal/mol

Rb2AgRhF6
Space group Fm-3m (No. 225), 40 atoms in the conventional cell
Cell: a = 8.652 Å
~~~

Space group Fm-3m (No. 225), 40 atoms in the conventional cell